/*
## Crystal structures (computed, ±3 kJ/mol per atom)

Zn3GaB6PO12
Space group R3m (No. 160), 69 atoms in the conventional cell
Cell: a = 10.778 Å, c = 6.570 Å
Zn ×9; neighbours 3 O at 1.97–1.99 Å, 1 P at 2.25 Å
Ga ×3; neighbours 3 O at 1.91 Å, 1 P at 2.23 Å
B ×18; neighbours 4 O at 1.46–1.51 Å
P ×3; neighbours 1 Ga at 2.23 Å, 3 Zn at 2.25 Å
O ×18; neighbours 2 B at 1.46 Å, 1 Zn at 1.99 Å
O ×9; neighbours 2 B at 1.51 Å, 1 Ga at 1.91 Å
O ×9; neighbours 2 B at 1.46 Å, 1 Zn at 1.97 Å
Volume 220.3 Å³ per formula unit, formation energy -5245 kJ/mol

---

PbGaBO4
Space group Pnma (No. 62), 28 atoms in the conventional cell
Cell: a = 7.018 Å, b = 5.874 Å, c = 8.169 Å
Ga ×4; neighbours 6 O at 1.89–2.05 Å
B ×4; neighbours 3 O at 1.38 Å
Pb ×4; neighbours 4 O at 2.31–2.33 Å
O ×4; neighbours 1 B at 1.38 Å, 2 Ga at 2.05 Å
O ×4; neighbours 2 Ga at 1.89 Å, 2 Pb at 2.31–2.33 Å
O ×8; neighbours 1 B at 1.38 Å, 1 Ga at 2.00 Å, 1 Pb at 2.33 Å
Volume 84.2 Å³ per formula unit, formation energy -1458 kJ/mol

---

## Crystal structure (±0.03 eV per atom)

### SrGaBO4
Space group Pccn (No. 56), 56 atoms in the conventional cell
Cell: a = 8.896 Å, b = 15.257 Å, c = 5.797 Å
Sr ×8; neighbours 8 O at 2.47–3.19 Å
Ga ×8; neighbours 4 O at 1.82–1.85 Å
B ×8; neighbours 3 O at 1.36–1.39 Å
O ×8; neighbours 1 B at 1.39 Å, 1 Ga at 1.83 Å, 1 Sr at 2.48 Å
O ×8; neighbours 1 B at 1.39 Å, 1 Ga at 1.85 Å, 1 Sr at 2.53 Å
O ×8; neighbours 1 B at 1.36 Å, 4 Sr at 2.47–3.19 Å
O ×8; neighbours 2 Ga at 1.82 Å, 2 Sr at 2.57–2.88 Å
Volume 98.3 Å³ per formula unit, formation energy −19.86 eV per formula unit
*/

Copy the lines before this exactly.

## Crystal structures (computed, ±3 kJ/mol per atom)

Zn3GaB6PO12
Space group R3m (No. 160), 69 atoms in the conventional cell
Cell: a = 10.778 Å, c = 6.570 Å
Zn ×9; neighbours 3 O at 1.97–1.99 Å, 1 P at 2.25 Å
Ga ×3; neighbours 3 O at 1.91 Å, 1 P at 2.23 Å
B ×18; neighbours 4 O at 1.46–1.51 Å
P ×3; neighbours 1 Ga at 2.23 Å, 3 Zn at 2.25 Å
O ×18; neighbours 2 B at 1.46 Å, 1 Zn at 1.99 Å
O ×9; neighbours 2 B at 1.51 Å, 1 Ga at 1.91 Å
O ×9; neighbours 2 B at 1.46 Å, 1 Zn at 1.97 Å
Volume 220.3 Å³ per formula unit, formation energy -5245 kJ/mol

---

PbGaBO4
Space group Pnma (No. 62), 28 atoms in the conventional cell
Cell: a = 7.018 Å, b = 5.874 Å, c = 8.169 Å
Ga ×4; neighbours 6 O at 1.89–2.05 Å
B ×4; neighbours 3 O at 1.38 Å
Pb ×4; neighbours 4 O at 2.31–2.33 Å
O ×4; neighbours 1 B at 1.38 Å, 2 Ga at 2.05 Å
O ×4; neighbours 2 Ga at 1.89 Å, 2 Pb at 2.31–2.33 Å
O ×8; neighbours 1 B at 1.38 Å, 1 Ga at 2.00 Å, 1 Pb at 2.33 Å
Volume 84.2 Å³ per formula unit, formation energy -1458 kJ/mol

---

## Crystal structure (±0.03 eV per atom)

### SrGaBO4
Space group Pccn (No. 56), 56 atoms in the conventional cell
Cell: a = 8.896 Å, b = 15.257 Å, c = 5.797 Å
Sr ×8; neighbours 8 O at 2.47–3.19 Å
Ga ×8; neighbours 4 O at 1.82–1.85 Å
B ×8; neighbours 3 O at 1.36–1.39 Å
O ×8; neighbours 1 B at 1.39 Å, 1 Ga at 1.83 Å, 1 Sr at 2.48 Å
O ×8; neighbours 1 B at 1.39 Å, 1 Ga at 1.85 Å, 1 Sr at 2.53 Å
O ×8; neighbours 1 B at 1.36 Å, 4 Sr at 2.47–3.19 Å
O ×8; neighbours 2 Ga at 1.82 Å, 2 Sr at 2.57–2.88 Å
Volume 98.3 Å³ per formula unit, formation energy −19.86 eV per formula unit